A Thousand Shall Fall

January 12, 2016

"I liked that she was willing to help soldiers from either side of the war who need medical attention."

A Book A Day
"Overall, this was an ok book for me."

The Old Crow's Empty Nest
"The author did such an astonishing job of incorporating Civil War history into her novel that you didn’t even realize you were being entertained and getting a history lesson too!"

Bookmarks and Coffee Mugs
"This novel, in my opinion, blended the history and the romance quite well."

A room without books is empty
"If you like historical fiction then you will love this book."

=====
## Relaxed crystal structures (calculated, machine-learned potential, ±5 kJ/mol per atom)

Fe2P5O15
Space group Pc (No. 7), 44 atoms in the conventional cell
Cell: a = 5.232 Å, b = 7.974 Å, c = 13.329 Å, β = 106.84 °
Fe ×2 at 0.0703 0.7864 0.9702
Fe ×2 at 0.9306 0.7922 0.5302
P ×2 at 0.9996 0.4318 0.2536
P ×2 at 0.4920 0.9895 0.6389
P ×2 at 0.5088 0.0238 0.3563
P ×2 at 0.3582 0.3216 0.8914
P ×2 at 0.6481 0.6742 0.1094
O ×2 at 0.1523 0.7086 0.4450
O ×2 at 0.6523 0.8422 0.1759
O ×2 at 0.8462 0.3078 0.5500
O ×2 at 0.7436 0.4537 0.7022
O ×2 at 0.2396 0.4398 0.7926
O ×2 at 0.8003 0.9857 0.9172
O ×2 at 0.0622 0.3271 0.1730
O ×2 at 0.6337 0.8843 0.5825
O ×2 at 0.3363 0.1266 0.4020
O ×2 at 0.3643 0.3613 0.5513
O ×2 at 0.9369 0.3528 0.3456
O ×2 at 0.2034 0.0274 0.5830
O ×2 at 0.5001 0.9028 0.7456
O ×2 at 0.6301 0.6236 0.4490
O ×2 at 0.3845 0.8457 0.3263
Volume 266.1 Å³ per formula unit, formation energy -4870 kJ/mol

Li4Co3Cr3O12
Space group P-1 (No. 2), 22 atoms in the conventional cell
Cell: a = 5.535 Å, b = 5.760 Å, c = 6.495 Å, α = 75.67 °, β = 77.41 °, γ = 89.27 °
Li ×2 at 0.8282 0.8417 0.6552
Li ×1 at 0.5000 0.5000 0.0000
Li ×1 at 0.0000 0.5000 0.0000
Cr ×1 at 0.0000 0.0000 0.0000
Cr ×2 at 0.3469 0.3253 0.6661
Co ×1 at 0.5000 0.0000 0.0000
Co ×2 at 0.8266 0.3346 0.6617
O ×2 at 0.5774 0.0912 0.6908
O ×2 at 0.0791 0.1083 0.6768
O ×2 at 0.7493 0.2404 0.9698
O ×2 at 0.2564 0.2387 0.9862
O ×2 at 0.4202 0.4295 0.3478
O ×2 at 0.9171 0.4452 0.3487
Volume 195.6 Å³ per formula unit, formation energy -4074 kJ/mol

Zr2CoNi
Space group Amm2 (No. 38), 8 atoms in the conventional cell
Cell: a = 4.097 Å, b = 3.237 Å, c = 9.860 Å
Zr ×2 at 0.0000 0.5000 0.3587
Zr ×2 at 0.5000 0.0000 0.1394
Co ×2 at 0.0000 0.5000 0.0854
Ni ×2 at 0.5000 0.0000 0.4164
Volume 65.4 Å³ per formula unit, formation energy -158 kJ/mol

Cs3GaI6
Space group Fm-3m (No. 225), 40 atoms in the conventional cell
Cell: a = 12.463 Å
Cs ×8 at 0.7500 0.7500 0.7500
Cs ×4 at 0.5000 0.0000 0.0000
Ga ×4 at 0.5000 0.5000 0.0000
I ×24 at 0.7207 0.0000 0.5000
Volume 484.0 Å³ per formula unit, formation energy -1158 kJ/mol

Cs2PdBr6
Space group Fm-3m (No. 225), 36 atoms in the conventional cell
Cell: a = 10.498 Å
Cs ×8 at 0.2500 0.2500 0.2500
Pd ×4 at 0.5000 0.0000 0.5000
Br ×24 at 0.2351 0.0000 0.0000
Volume 289.2 Å³ per formula unit, formation energy -1012 kJ/mol

Dy3SOF5
Space group Pm (No. 6), 20 atoms in the conventional cell
Cell: a = 9.307 Å, b = 3.651 Å, c = 9.359 Å, β = 119.52 °
Dy ×1 at 0.5828 0.0000 0.8660
Dy ×1 at 0.1328 0.0000 0.7295
Dy ×1 at 0.2991 0.0000 0.4157
Dy ×1 at 0.4044 0.5000 0.1045
Dy ×1 at 0.8770 0.5000 0.2849
Dy ×1 at 0.7046 0.5000 0.5966
S ×1 at 0.6703 0.0000 0.3324
S ×1 at 0.3270 0.5000 0.6621
O ×1 at 0.5644 0.0000 0.6127
O ×1 at 0.3839 0.0000 0.9489
F ×1 at 0.8422 0.0000 0.1193
F ×1 at 0.8869 0.0000 0.7249
F ×1 at 0.2745 0.0000 0.1620
F ×1 at 0.1441 0.5000 0.8831
F ×1 at 0.1209 0.5000 0.2837
F ×1 at 0.7299 0.5000 0.8510
F ×1 at 0.0464 0.0000 0.4332
F ×1 at 0.4297 0.5000 0.3743
F ×1 at 0.6224 0.5000 0.0463
F ×1 at 0.9566 0.5000 0.5688
Volume 138.4 Å³ per formula unit, formation energy -3861 kJ/mol

Sc5Zr5Ga6
Space group Amm2 (No. 38), 32 atoms in the conventional cell
Cell: a = 5.822 Å, b = 13.855 Å, c = 8.048 Å
Zr ×4 at 0.5000 0.3812 0.3820
Zr ×2 at 0.0000 0.0000 0.7618
Zr ×4 at 0.0000 0.6178 0.6159
Sc ×8 at 0.2500 0.8329 0.5001
Sc ×2 at 0.5000 0.0000 0.2393
Ga ×2 at 0.5000 0.0000 0.6048
Ga ×4 at 0.5000 0.6999 0.6986
Ga ×2 at 0.0000 0.0000 0.4002
=====

Awaiting the King
"The tone and “appropriateness” of the story make it ideal for teen readers, who would enjoy the story while also learning a bit of relevant history."

Ladybug Chronicles
"This book was engaging from page one and just like other books by Andrea this was not a disappointment. "

Dots & Daisies
"This is the first book I have read by Andrea Boeshaar and I will definitely be checking into more of her writings."

Lane Hill House
"I liked the spunk of Aunt Ruth's housekeeper and life-long friend, Tabitha."

3 Partners in Shopping
"I really liked this novel."

Indoor Garden Musings
"Andrea Boeshaar did a wonderful job of incorporating descriptions of the time period and area."

Kissed by Literature
"The novel is all around beautiful, and you can feel Carrie Ann’s passion and conflicts."

Diane Estrella
"The names and places were a little overwhelming for me to follow, but the story carried along wonderfully even without me knowing every named detail."

Tammy's Book Parlor
"An interesting story with a few twists and turns and gentle romance."

Vic's Media Room
"The love story between Carrie Ann and Peyton is a lot of fun and this book is filled with plenty of action to keep you turning the pages."

Mrs C's Book Reviews
"A Thousand Shall Fall will delight the romantic, the historian, and the adventurer in all of us."

Good Books for the Journey
"I prefer Civil War novels that present good and bad people from both sides."

Seeking with all Yur Heart
"I liked the detailed setting and battle scenes as it made the story more realistic."

Genesis 5020
"Just when I would think I would stop reading for the night a new twist was added to the story and I found myself reading one more chapter."

Mocha with Linda
"Add this to your reading list today!"

Peg Thomas
"Andrea Boeshaar did a wonderful job of setting the reader into the Shenandoah Valley amidst a divided people."

Godly Book Reviews
"I enjoyed this book immensely."

Growing for Christ
"The writing of Andrea Boeshaar is rich with feeling and descriptions that make it a wonderful read."